Given:
~~~
Crystal structure (calculated, machine-learned potential, ±0.6 kJ/mol per atom)

Si
Space group C2/m (No. 12), 16 atoms in the conventional cell
Cell: a = 13.775 Å, b = 3.829 Å, c = 6.315 Å, β = 96.77 °
Si ×4 at 0.0554 0.0000 0.8739
Si ×4 at 0.0589 0.5000 0.6533
Si ×4 at 0.2126 0.0000 0.0573
Si ×4 at 0.2271 0.5000 0.5856
Volume 20.7 Å³ per formula unit, formation energy 9 kJ/mol
~~~

Exercise:
One line above contains "0.5856". Quote it in full.

Solution:
Si ×4 at 0.2271 0.5000 0.5856